Triple Helix: To Build a Strong Baltic Space Capacity
Once upon a time in the USSR Occupation, Baltic scientific research was performed under the governance of the Estonian / Latvian / Lithuanian Academy of Sciences. Research topics were chosen by a political mandate and large numbers of people from the USSR were politically pushed to the "border regions", i.e. Baltic States, as a political strategy to justify the Soviet Occupation. The research institutes were flush with attention to make stronger borders.
For example, In 1990, before Latvian Independence, there were 33 specialized Latvian research institutes. These 33 specialized Latvian research institutes worked in relative isolation from Latvia's higher educational institutes. These 33 specialized Latvian research institutes worked in relative isolation from Latvia's Industry.
How can the youth understand science if the scientific education is not close to the scientific research?
How can Industry, where scientific principles are deeply embedded, be effective if the business is not close the scientific research?
In the formation of a western knowledge-based economy, true competitiveness largely depends on the efficient linking of a "Triple Helix" (1):
Industry (Business)
What follows is a table of results that someone left in the piece.
'''
Polymorphs of LiFe2O2F3 (calculated, from a machine-learned potential, ±5 kJ/mol)

a) C2/c, 84.6 Å³ per formula unit, relative energy 11.3 kJ/mol
   Li: 2 F at 1.74 Å
   Fe: 3 O at 1.90–2.00 Å, 3 F at 2.00–2.10 Å
   O: 3 Fe at 1.90–2.00 Å
   F: 2 Fe at 2.00–2.10 Å, 0 to 1 Li at 1.74 Å

b) C2/m, 92.2 Å³ per formula unit, relative energy 9.3 kJ/mol
   Li: 5 F at 1.88–2.22 Å
   Fe: 2 to 5 O at 1.87–2.11 Å, 1 to 4 F at 1.88–2.33 Å
   O: 3 to 4 Fe at 1.87–2.11 Å
   F: 0 to 3 Li at 1.88–2.22 Å, 1 to 3 Fe at 1.88–2.33 Å

c) C2/c, 84.7 Å³ per formula unit, relative energy 42.8 kJ/mol
   Li: 4 F at 2.01–2.05 Å, 2 O at 2.14 Å
   Fe: 3 O at 1.91–2.03 Å, 3 F at 1.96–2.13 Å
   O: 3 Fe at 1.91–2.03 Å, 1 Li at 2.14 Å
   F: 2 Fe at 1.96–2.13 Å, 1 to 2 Li at 2.01–2.05 Å

d) Cm, 90.7 Å³ per formula unit, relative energy 3.2 kJ/mol
   Li: 5 F at 1.85–2.11 Å
   Fe: 1 to 4 F at 1.91–2.42 Å, 2 to 5 O at 1.83–2.21 Å
   O: 3 to 4 Fe at 1.83–2.21 Å
   F: 0 to 3 Li at 1.85–2.11 Å, 1 to 3 Fe at 1.91–2.42 Å

e) Pmc2_1, 99.5 Å³ per formula unit, relative energy 0.3 kJ/mol
   Li: 4 F at 1.81–1.86 Å
   Fe: 1 to 3 F at 1.83–2.06 Å, 3 O at 1.85–1.96 Å
   O: 3 Fe at 1.85–1.96 Å
   F: 1 to 2 Li at 1.81–1.86 Å, 1 to 2 Fe at 1.83–2.06 Å

f) Cmcm, 91.2 Å³ per formula unit, relative energy 17.5 kJ/mol
   Li: 4 F at 1.93–2.03 Å, 2 O at 2.25 Å
   Fe: 3 O at 1.90–1.99 Å, 3 F at 1.97–2.07 Å
   O: 3 Fe at 1.90–1.99 Å, 1 Li at 2.25 Å
   F: 1 to 2 Li at 1.93–2.03 Å, 2 Fe at 1.97–2.07 Å

g) C2, 84.9 Å³ per formula unit, relative energy 0.0 kJ/mol
   Li: 3 F at 1.77–1.97 Å, 1 O at 2.02 Å
   Fe: 3 O at 1.88–2.01 Å, 3 F at 1.95–2.11 Å
   O: 3 Fe at 1.88–2.01 Å, 0 to 1 Li at 2.02 Å
   F: 2 Fe at 1.95–2.11 Å, 0 to 2 Li at 1.77–1.97 Å

* * *

Polymorphs of LiFe2O3 (±4 kJ/mol)

a) P-3m1, 55.5 Å³ per formula unit, relative energy 1.3 kJ/mol; a = 2.965 Å, c = 7.282 Å
   Li (0.000, 0.000, 0.500): 6 O at 2.15 Å
   Fe (0.667, 0.333, 0.820): 6 O at 2.00–2.16 Å
   O (0.000, 0.000, 0.000): 6 Fe at 2.16 Å
   O (0.333, 0.667, 0.678): 3 Fe at 2.00 Å, 3 Li at 2.15 Å

b) P2_1/m, 55.7 Å³ per formula unit, relative energy 0.0 kJ/mol; a = 5.166 Å, b = 2.967 Å, c = 7.265 Å, β = 90.0 °
   Li (0.241, 0.250, 0.001): 6 O at 2.12–2.18 Å
   Fe (0.414, 0.750, 0.685): 6 O at 1.95–2.15 Å
   Fe (0.918, 0.250, 0.675): 6 O at 2.04–2.18 Å
   O (0.264, 0.250, 0.502): 6 Fe at 2.14–2.18 Å
   O (0.910, 0.250, 0.177): 3 Fe at 1.95–2.04 Å, 3 Li at 2.12 Å
   O (0.423, 0.750, 0.179): 3 Fe at 1.97–2.06 Å, 3 Li at 2.17 Å

c) C2/m, 55.7 Å³ per formula unit, relative energy 0.4 kJ/mol; a = 15.418 Å, b = 2.967 Å, c = 5.163 Å, β = 109.5 °
   Li (0.000, 0.000, 0.000): 6 O at 2.16–2.18 Å
   Li (0.000, 0.500, 0.500): 6 O at 2.13 Å
   Fe (0.158, 0.000, 0.822): 6 O at 1.95–2.14 Å
   Fe (0.838, 0.500, 0.669): 6 O at 2.03–2.19 Å
   O (0.750, 0.500, 0.237): 6 Fe at 2.14–2.19 Å
   O (0.911, 0.000, 0.571): 3 Fe at 1.95–2.03 Å, 3 Li at 2.14–2.18 Å
   O (0.911, 0.500, 0.084): 3 Fe at 1.98–2.06 Å, 3 Li at 2.13–2.16 Å

* * *

Polymorphs of LiFe2P5O16 (±4 kcal/mol)

1) Pc, 333.3 Å³ per formula unit, energy above the lowest 14.2 kcal/mol
   Li: 3 O at 1.89–2.00 Å
   Fe: 6 O at 1.89–2.22 Å
   P: 4 O at 1.47–1.63 Å
   O: 1 to 2 P at 1.47–1.63 Å, 0 to 1 Li at 1.89–2.00 Å, 0 to 1 Fe at 1.89–2.22 Å

2) Pc, 305.6 Å³ per formula unit, energy above the lowest 0.0 kcal/mol
   Li: 5 O at 2.07–2.35 Å
   Fe: 6 O at 1.92–2.09 Å
   P: 4 O at 1.48–1.61 Å
   O: 1 to 2 P at 1.48–1.61 Å, 0 to 1 Fe at 1.92–2.09 Å, 0 to 1 Li at 2.07–2.35 Å

* * *
'''
Education (Universities)
Today, in 2018 in the Baltics that linking is weak (strongest: Estonia, weaker further south). Such a weak linkage directly affects its space capacity.
If such a linkage is needed for Baltic space work and the linkage is weak, what is needed to further the development?
Our Empirically-Based Strategy for Building a Country's (Democratic) Space Capacity
1) Accept the Triple Helix as Vitally Important.
2) Recognize the existing capacities for space work:
-experts (usually senior Soviet-era)
3) Educate what is the meaning of intellectual property and how it is tied to, and builds, trust and reputation.
4) Link the skillsets to the needs of the international community.
5) Train the young on the facilities and on the skill-sets of the senior experts.
6) Educate the lesser-advanced space-faring former-Soviet-Occupied nation (Latvia, say) with lessons from the more -advanced space-faring former-Occupied Soviet nation (Estonia, say).
7) Build strong projects which integrate several of the space facilities with triple helix international partners.
8) Train the staff for what Review Panels look for and how to tell strong stories (i.e. proposal-writing).
9) Find funding for a team of expert grant proposal writers or for a team of crowd-sourcing projects.
10) Implement funded strong projects.
(1) Anda Adamsone-Fiskovica, 2002, National System of Innovation, Triple Helix and Intermediary Innovation Support Organisations in a Post-socialist Country: the Case of Latvia,
Masters Thesis, Linköping University
2016 ESOF Presentation:
What do You Need to Transition a Former Soviet
Society to a Democratic Space-Faring Nation ?